• In early June of this year, the nation briefly turned its attention to, and subsequently clutched its pearls in the direction of, a disturbing incident in Wisconsin in which two 12-year-old girls allegedly stabbed a friend 19 times in an attempt to sacrifice her to a fictional horror character called “Slenderman”. The victim of this attack could easily have been killed, and will certainly be both physically and psychologically scarred. Normally I don’t pay any attention to news stories about isolated incidents that occur far away from me, even when those incidents are undeniably strange and disturbing like this one was, unless there is some reason to do so other than fear-mongering sensationalism. This case had no shortage of fear mongering sensationalism, but I started paying attention when I learned that these two disturbed pre-teens were charged in adult court and put in danger of spending decades in prison.

    It is unfathomable to me that 12 year old children could find themselves in adult court, regardless of the magnitude of their alleged offense. I have been involved in the juvenile justice system in two law-and-order states, Louisiana and Alabama, and neither of those states would allow a child of this age to be in adult court facing adult time. Louisiana may not bring 12 year olds to adult court, but we charge some 14 year olds as adults. We charge 15 year olds as adults if they are accused of burglarizing a house more than once, or for a second charge of distribution of a controlled substance. Alabama has no direct file into adult court before the age of 16. It never occurred to me that some states could be less merciful towards adolescent offenders than Louisiana and Alabama. It turns out that Wisconsin law allows children as young as 10 years old to be charged as adults. This must change.

    I expressed outrage on social media. I got the requisite, “Adult time for adult crime,” from some quarters but an old friend from Alabama who is as law-and-order oriented as a person can be, but is also a former Juvenile Probation Officer, agreed with me that this was outrageous. Nevertheless, it occurred to me that the expression, “Adult time for adult crime,” does not really always apply to serious offenses committed by young people, and certainly did not apply in this situation. As serious and as dangerous as this stabbing was, it was in no way an “adult crime”.

    If media accounts are accurate, these children became obsessed with a fictional character from horror stories. They decided to do a ritual sacrifice to this fictional character by killing one of their friends. These children led the kind of active fantasy life that is more similar to kids pretending to be Superman than to adults plotting wrongdoing. No one says that a child who jumps from a height in the belief that he can fly has done an adult act. Everyone understands that this is the act of a child, and that it does not in any way suggest that the child will grow into an adult who acts foolishly and dangerously.

    The science of adolescent development, and the common sense of anyone who has ever spent time with children, shows us that children have underdeveloped sense of empathy. A child who has trouble connecting that another person has feelings, wants, desires, and a right to exist does not necessarily grow into an adult who has similar problems. An adult with underdeveloped empathy is suffering from a serious mental illness. A child with underdeveloped empathy is just an ordinary and healthy child. Children are also more vulnerable to peer pressure, lack ability to think of long term consequences, are more impulsive, and don’t have a full appreciation of risk. All of us did things as children that we look back on with a mix of winsomeness and horror. For sure, most do not stab anyone, and no one can say how these two children got the point of doing so, but in a few years these two girls will be very different people from the girls who nearly killed their friend, and there is every reason to believe they will be significantly less dangerous even if they receive no help whatsoever.

The text is interrupted here by a table of results:
'''
# Crystal structure (calculated, from a machine-learned potential, ±0.03 eV/atom)

Zn2InI4
Space group P-1 (No. 2), 14 atoms in the conventional cell
Cell: a = 7.516 Å, b = 7.550 Å, c = 9.972 Å, α = 74.47 °, β = 76.53 °, γ = 65.20 °
Zn ×2 at 0.7163 0.8061 0.2796; neighbours 4 I at 2.58–2.64 Å
Zn ×2 at 0.2249 0.8789 0.1397; neighbours 3 I at 2.71–2.79 Å
In ×2 at 0.9353 0.2018 0.2470; neighbours 6 I at 3.35–3.67 Å
I ×2 at 0.0528 0.6185 0.1339; neighbours 2 Zn at 2.63–2.79 Å, 2 In at 3.45–3.67 Å
I ×2 at 0.5554 0.1563 0.1201; neighbours 2 Zn at 2.64–2.74 Å, 1 In at 3.55 Å
I ×2 at 0.1992 0.1340 0.5039; neighbours 1 Zn at 2.58 Å, 2 In at 3.35–3.40 Å
I ×2 at 0.5019 0.6025 0.2995; neighbours 2 Zn at 2.60–2.71 Å, 1 In at 3.44 Å
Volume 245.1 Å³ per formula unit, formation energy -0.469 eV/atom


Relaxed crystal structures (calculated, ±1.2 kcal/mol per atom)

### Na2HgSbF6
Space group Cm (No. 8), 20 atoms in the conventional cell
Cell: a = 8.761 Å, b = 8.614 Å, c = 6.181 Å, β = 134.82 °
Na ×4 at 0.3682 0.2660 0.4182
Hg ×2 at 0.3866 0.0000 0.9365
Sb ×2 at 0.4993 0.5000 0.0486
F ×4 at 0.0799 0.1722 0.3496
F ×2 at 0.2362 0.5000 0.2891
F ×4 at 0.5809 0.3274 0.9103
F ×2 at 0.3204 0.0000 0.3699
Volume 165.4 Å³ per formula unit, formation energy -519 kcal/mol

### Co3P2O14
Space group C2 (No. 5), 38 atoms in the conventional cell
Cell: a = 8.379 Å, b = 13.730 Å, c = 5.926 Å, β = 134.95 °
Co ×2 at 0.0000 0.7119 0.5000
Co ×2 at 0.5000 0.7980 0.5000
Co ×2 at 0.0000 0.9715 0.5000
P ×2 at 0.0000 0.7536 0.0000
P ×2 at 0.5000 0.7522 0.0000
O ×4 at 0.9487 0.6854 0.1471
O ×4 at 0.1982 0.8229 0.2485
O ×4 at 0.3015 0.6840 0.7502
O ×4 at 0.4500 0.8215 0.1480
O ×2 at 0.0000 0.8333 0.5000
O ×2 at 0.5000 0.6808 0.5000
O ×4 at 0.7311 0.9934 0.3414
O ×4 at 0.1619 0.9920 0.9041
Volume 241.2 Å³ per formula unit, formation energy -380 kcal/mol

### Ho6Cr4Al43
Space group P6_3/mcm (No. 193), 106 atoms in the conventional cell
Cell: a = 10.838 Å, c = 17.524 Å
Ho ×12 at 0.4696 0.0000 0.4047
Al ×24 at 0.2332 0.3921 0.3355
Al ×12 at 0.8434 0.0000 0.8850
Al ×12 at 0.7481 0.0000 0.4702
Al ×12 at 0.4525 0.5970 0.2500
Al ×12 at 0.2469 0.4938 0.5000
Al ×8 at 0.3333 0.6667 0.3730
Al ×6 at 0.8544 0.0000 0.2500
Cr ×6 at 0.2671 0.0000 0.2500
Cr ×2 at 0.0000 0.0000 0.5000
Volume 891.3 Å³ per formula unit, formation energy -355 kcal/mol

### Li2MnSi4O11
Space group C2/c (No. 15), 72 atoms in the conventional cell
Cell: a = 10.375 Å, b = 9.417 Å, c = 7.995 Å, β = 100.94 °
Li ×4 at 0.5000 0.4297 0.7500
Li ×4 at 0.5000 0.1532 0.7500
Mn ×4 at 0.2500 0.7500 0.0000
Si ×8 at 0.7112 0.9388 0.8419
Si ×8 at 0.5415 0.7061 0.9405
O ×8 at 0.8508 0.9029 0.9622
O ×8 at 0.7065 0.8732 0.6574
O ×8 at 0.6925 0.1084 0.8278
O ×8 at 0.5955 0.8648 0.9266
O ×8 at 0.5686 0.3042 0.9423
O ×4 at 0.5000 0.6370 0.7500
Volume 191.7 Å³ per formula unit, formation energy -1151 kcal/mol
'''

    The attorneys for these children are working diligently to get these children back into juvenile court where they should have been all along. If they are successful, and there are no guarantees that they will be, some of the damage will already have been done. The press has printed the names of these children repeatedly. For the rest of their lives a simple internet search of their names will bring up this horrific chapter of their lives. I am glad that the worst things I did as a child are not available to people I meet now.

    While these attorneys are doing their best to help their clients, the rest of us should be working to make sure that no more 12 year old children face adult court and adult sentences. The great bulk of the burden juvenile defense falls on the shoulders of public defenders. We are uniquely situated to counter the “Adult time for adult crime” mantra. We are uniquely situated to change the conversation from “look at those crazy kids and their ridiculous Slenderman worship” to “what kind of a system allows someone to be in prison into her 70s for something she did before she was at full height?” No one should go directly from sleeping with stuffed animals to sleeping in a prison cell. Each of us should be looking at our state laws and asking ourselves if they make sense. Each of us should start telling people that locking up children for decades can never be right. Each of us should be cultivating relationships with our elected officials and making sure they hear counterarguments to the nonstop hue and cry that society is headed straight to Mad Max territory. If not us, who?